2024 Coordinated Public Transit-Human Services Transportation Plan for the Chattanooga-Hamilton County/North Georgia TPO Area (FINAL)

2024 Plan Appendices (FINAL)

The TPO Executive Board approved a new coordinated plan (major update) on June 26, 2026. The TPO will continue to perform annual reviews of this plan leading up to the next major update.

Coordinated Public Transit-Human Services Transportation Plan-Web Photo of person on scooter being lifted onto a shuttle.

What is the coordinated plan?

The Coordinated Public Transit/Human Services Transportation Plan (“coordinated plan”) for the Chattanooga-Hamilton County/North Georgia Transportation Planning Organization (TPO) is a transportation planning document that identifies the transportation needs of individuals with disabilities, seniors, and people with low incomes; provides strategies for meeting those needs; and prioritizes transportation services for funding and implementation through the Federal Transit Administration (FTA) Section 5310 Enhanced Mobility for Seniors and Individuals with Disabilities federal funding program. In a nutshell, this plan helps the TPO and area partners prioritize how the federal funding allocated to our area through the Section 5310 program can most effectively be distributed to meet the specific transportation needs of transportation disadvantaged populations.

The Chattanooga Area Regional Transportation Authority (CARTA) is the designated recipient of 5310 funding for the TPO area but is able to sub-allocate funding to eligible sub-recipients. The appendices of the coordinated plan (link above) include documentation about what it means to be a designated recipient as well as details about the designated recipient selection process.

What stakeholders are involved in this process?

The TPO convenes a committee of stakeholders from across the region that are involved in the Coordinated Plan update and review process and the Section 5310 project selection process. This committee, called the Human Services Transportation Committee, meets quarterly to engage in these discussions. Currently, the committee includes representatives from nearly two dozen distinct public, private, and nonprofit agencies in the TPO area as well as representatives of seniors and individuals with disabilities.

Anyone interested in joining the HST committee can reach out to the TPO for more details about the commitment involved. All committee meeting agendas and minutes are transcribed and available to the public upon request. New members are brought on to the committee annually at the Human Services Transportation Symposium, which is typically held in late spring. For more information, contact Caroline Daigle at cdaigle@chattanooga.gov or (423) 643-5947.

For information about available transportation services, you can call the Southeast Tennessee Area Agency on Aging and Disability hotline at 866-836-6678 or the Area Agency on Aging of Northwest Georgia (coordinated by the Northwest Georgia Regional Commission) hotline at 1-800-759-2963. The Coordinated Plan also contains tables and descriptions of currently available transportation services in the TPO region.

What is the annual Human Services Transportation Symposium?

In April 2017, the TPO hosted the first ever annual Human Services Transportation Symposium for the CHCNGA region. The purpose of the symposium was to improve coordination between public, human services, and for-profit transportation providers to better meet the transportation needs of senior, disabled, and low-income individuals. In particular, the symposium focused on improving coordination across jurisdictional boundaries, specifically between Tennessee and Georgia, Cleveland and Chattanooga, and urban and rural areas. The 2017 annual review of the coordinated plan was conducted as part of the symposium. Minutes and a list of individuals invited to the symposium are available in the appendix of the plan, which can be found here.

The second annual symposium was held in May 2018 as part of the 2019 update to the coordinated plan. This symposium had the same goal of facilitating coordination across agencies and organizations working to address the transportation needs of seniors, individuals with disabilities, and people with low incomes in the TPO area. Minutes from the 2018 symposium are included in the appendix of the 2019 coordinated plan update (link above).

What is the Section 5310 Call for Projects? How do I submit an application for 5310 funding?

+++
# Crystal structures of MoGe2 (computed, machine-learned potential, ±7 meV/atom)

a) Pnma, 46.7 Å³ per formula unit, energy above the lowest 0 meV/atom
   Ge: 5 Mo at 2.64–2.86 Å, 2 Ge at 2.70 Å
   Ge: 4 Ge at 2.53–2.70 Å, 4 Mo at 2.57–2.68 Å
   Mo: 9 Ge at 2.57–2.86 Å, 4 Mo at 3.44 Å
b) I4/mmm, 44.7 Å³ per formula unit, energy above the lowest 19 meV/atom
   Ge: 5 Ge at 2.65–2.75 Å, 5 Mo at 2.69–2.77 Å
   Mo: 10 Ge at 2.69–2.77 Å, 4 Mo at 3.30 Å

# Relaxed crystal structure (±1.2 kcal/mol per atom)

### MoNiGe
Space group Amm2 (No. 38), 24 atoms in the conventional cell
Cell: a = 7.739 Å, b = 5.012 Å, c = 8.180 Å
Ni ×2; neighbours 6 Ge at 2.36–2.40 Å, 6 Mo at 2.91–2.96 Å
Ni ×4; neighbours 2 Ge at 2.29 Å, 4 Ni at 2.30–2.68 Å, 6 Mo at 2.72–2.81 Å
Ni ×2; neighbours 2 Ge at 2.29 Å, 4 Ni at 2.30–2.50 Å, 6 Mo at 2.80–2.87 Å
Ge ×4; neighbours 4 Ni at 2.29–2.36 Å, 2 Ge at 2.68 Å, 6 Mo at 2.68–2.99 Å
Ge ×4; neighbours 2 Ni at 2.39 Å, 4 Ge at 2.42–2.68 Å, 6 Mo at 2.75–2.88 Å
Mo ×4; neighbours 5 Ni at 2.72–2.91 Å, 7 Ge at 2.75–2.99 Å, 4 Mo at 2.79–3.08 Å
Mo ×4; neighbours 5 Ge at 2.68–2.91 Å, 7 Ni at 2.75–2.96 Å, 4 Mo at 2.79–3.08 Å
Volume 39.7 Å³ per formula unit, formation energy -5 kcal/mol

# Crystal structures of MoNiGe (±0.5 kcal/mol)

1) Amm2, 39.6 Å³ per formula unit, energy above the lowest 3.3 kcal/mol
   Ni: 4 Ge at 2.32–2.38 Å, 2 Ni at 2.44 Å, 6 Mo at 2.89–2.92 Å
   Ni: 2 Ge at 2.39–2.54 Å, 4 Ni at 2.42–2.58 Å, 6 Mo at 2.71–2.84 Å
   Ge: 6 Ni at 2.38–2.54 Å, 6 Mo at 2.76–2.85 Å
   Ge: 2 Ni at 2.33 Å, 4 Ge at 2.41–2.55 Å, 6 Mo at 2.74–2.84 Å
   Ge: 2 Ni at 2.32 Å, 4 Ge at 2.41–2.53 Å, 6 Mo at 2.74–2.86 Å
   Mo: 4 Mo at 2.73–3.06 Å, 5 Ge at 2.74–2.85 Å, 7 Ni at 2.80–2.92 Å
   Mo: 5 Ni at 2.71–2.89 Å, 7 Ge at 2.76–2.86 Å, 4 Mo at 2.76–3.06 Å

2) Amm2, 39.7 Å³ per formula unit, energy above the lowest 0.0 kcal/mol
   Ni: 6 Ge at 2.36–2.40 Å, 6 Mo at 2.91–2.96 Å
   Ni: 2 Ge at 2.29 Å, 4 Ni at 2.30–2.68 Å, 6 Mo at 2.72–2.81 Å
   Ni: 2 Ge at 2.29 Å, 4 Ni at 2.30–2.50 Å, 6 Mo at 2.80–2.87 Å
   Ge: 4 Ni at 2.29–2.36 Å, 2 Ge at 2.68 Å, 6 Mo at 2.68–2.99 Å
   Ge: 2 Ni at 2.39 Å, 4 Ge at 2.42–2.68 Å, 6 Mo at 2.75–2.88 Å
   Mo: 5 Ni at 2.72–2.91 Å, 7 Ge at 2.75–2.99 Å, 4 Mo at 2.79–3.08 Å
   Mo: 5 Ge at 2.68–2.91 Å, 7 Ni at 2.75–2.96 Å, 4 Mo at 2.79–3.08 Å

# Relaxed crystal structures (±0.05 eV per atom)

Mo5Ge3
Space group P6_3/mcm (No. 193), 16 atoms in the conventional cell
Cell: a = 7.397 Å, c = 5.115 Å
Ge ×6; neighbours 9 Mo at 2.54–2.82 Å
Mo ×4; neighbours 8 Mo at 2.56–3.18 Å, 6 Ge at 2.61 Å
Mo ×6; neighbours 5 Ge at 2.54–2.82 Å, 10 Mo at 2.98–3.18 Å
Volume 121.2 Å³ per formula unit, formation energy -0.51 eV per formula unit
Same arrangement of atoms: Th5Sn3, Lu5Pb3, Sc5Sn3, Hf5Ge3

---

Na3Mo3GeO19
Space group P-1 (No. 2), 52 atoms in the conventional cell
Cell: a = 9.243 Å, b = 9.244 Å, c = 9.961 Å, α = 83.66 °, β = 72.16 °, γ = 77.24 °
Na ×2; neighbours 5 O at 2.21–2.64 Å
Na ×2; neighbours 6 O at 2.30–2.88 Å
Na ×2; neighbours 8 O at 2.29–2.90 Å
Ge ×2; neighbours 4 O at 1.73–1.88 Å
Mo ×2; neighbours 6 O at 1.71–2.28 Å
Mo ×2; neighbours 6 O at 1.72–2.25 Å
Mo ×2; neighbours 6 O at 1.71–2.27 Å
O ×2; neighbours 1 Mo at 1.71 Å, 1 Na at 2.29 Å
O ×2; neighbours 2 Mo at 1.89 Å
O ×2; neighbours 1 Mo at 1.73 Å, 2 Na at 2.42–2.64 Å
O ×2; neighbours 2 Mo at 1.91–1.93 Å, 1 Na at 2.21 Å
O ×2; neighbours 1 Ge at 1.73 Å, 2 Mo at 2.27 Å
O ×2; neighbours 1 Mo at 1.73 Å, 2 Na at 2.33–2.46 Å
O ×2; neighbours 1 Mo at 1.72 Å, 2 Na at 2.32–2.75 Å
+++
-- end --

The TPO, in coordination with the designated recipient, CARTA, holds calls for projects for Section 5310 funds. Any organization whose activities and programs qualify it as an eligible sub-recipient of 5310 funding is able to submit an application to request 5310 funding for eligible projects. Click here to review FTA guidelines about eligibility for this grant program.

-- a table of results --
# Mixtures of solids and their lowest-energy products at 0 K (calculated, machine-learned potential)

GeS2 + Eu2S3 -> EuS2 + EuGeS3   -0.24 ± 0.18 eV
OsO2 + Fe2O3: no products of lower energy found
PrCl3 + PdCl2: no products of lower energy found
TiF4 + Ir: no products of lower energy found

---

# Median bond lengths in relaxed crystals

Ge(IV)–S: neighbours 4; average length, median 2.21 Å; average length, middle 80% 2.19–2.22 Å; crystals 64; example GeS2.

* * *

Relaxed crystal structures (computed, machine-learned potential, ±0.05 eV per atom)

### Co3Cr3Te2O16
Space group P1 (No. 1), 24 atoms in the conventional cell
Cell: a = 5.679 Å, b = 5.701 Å, c = 8.978 Å, α = 88.51 °, β = 88.35 °, γ = 60.24 °
Cr ×1 at 0.3378 0.8222 0.2235; neighbours 6 O at 1.80–2.03 Å
Cr ×1 at 0.8259 0.3430 0.2111; neighbours 6 O at 1.92–1.98 Å
Cr ×1 at 0.1699 0.1663 0.7226; neighbours 6 O at 1.80–2.01 Å
Co ×1 at 0.8234 0.8320 0.2096; neighbours 6 O at 1.87–1.97 Å
Co ×1 at 0.1698 0.6542 0.7109; neighbours 6 O at 1.87–1.95 Å
Co ×1 at 0.6567 0.1676 0.7100; neighbours 6 O at 1.87–1.96 Å
Te ×1 at 0.6742 0.6687 0.4937; neighbours 6 O at 1.89–2.01 Å
Te ×1 at 0.3377 0.3356 0.9895; neighbours 6 O at 1.88–1.99 Å
O ×1 at 0.3387 0.8324 0.5992; neighbours 1 Te at 1.89 Å, 1 Co at 1.95 Å, 1 Cr at 2.00 Å
O ×1 at 0.5140 0.5222 0.3514; neighbours 2 Cr at 1.87–1.98 Å, 1 Te at 2.01 Å
O ×1 at 0.6506 0.6826 0.1049; neighbours 2 Cr at 1.86–1.92 Å, 1 Co at 1.87 Å
O ×1 at 0.0007 0.9899 0.3027; neighbours 2 Cr at 1.80–1.92 Å, 1 Co at 1.87 Å
O ×1 at 0.9985 0.9967 0.8000; neighbours 1 Cr at 1.80 Å, 2 Co at 1.88 Å
O ×1 at 0.8373 0.3334 0.5967; neighbours 1 Te at 1.89 Å, 1 Co at 1.96 Å, 1 Cr at 2.01 Å
O ×1 at 0.5198 0.9646 0.3423; neighbours 1 Co at 1.90 Å, 1 Cr at 1.95 Å, 1 Te at 1.99 Å
O ×1 at 0.9607 0.5272 0.3384; neighbours 1 Co at 1.89 Å, 1 Te at 1.97 Å, 1 Cr at 1.98 Å
O ×1 at 0.1729 0.1676 0.0981; neighbours 1 Te at 1.88 Å, 2 Cr at 1.97–2.03 Å
O ×1 at 0.8392 0.8354 0.5957; neighbours 1 Te at 1.90 Å, 2 Co at 1.95 Å
O ×1 at 0.0362 0.4821 0.8450; neighbours 1 Co at 1.90 Å, 1 Cr at 1.93 Å, 1 Te at 1.99 Å
O ×1 at 0.4846 0.0354 0.8439; neighbours 1 Co at 1.89 Å, 1 Cr at 1.92 Å, 1 Te at 1.99 Å
O ×1 at 0.3315 0.3299 0.6066; neighbours 2 Co at 1.87 Å, 1 Cr at 1.88 Å
O ×1 at 0.1698 0.6635 0.0961; neighbours 1 Te at 1.89 Å, 1 Co at 1.97 Å, 1 Cr at 2.00 Å
O ×1 at 0.4820 0.4790 0.8308; neighbours 2 Co at 1.90 Å, 1 Te at 1.98 Å
O ×1 at 0.6678 0.1687 0.0929; neighbours 1 Te at 1.89 Å, 1 Co at 1.96 Å, 1 Cr at 1.98 Å
Volume 252.2 Å³ per formula unit, formation energy -34.77 eV per formula unit

---

### MnPdCuAl
Space group P4mm (No. 99), 4 atoms in the conventional cell
Cell: a = 2.988 Å, c = 6.240 Å
Mn ×1 at 0.0000 0.0000 0.4904; neighbours 4 Cu at 2.64 Å, 4 Pd at 2.73 Å, 4 Mn at 2.99 Å, 2 Al at 3.03–3.21 Å
Al ×1 at 0.0000 0.0000 0.0045; neighbours 4 Cu at 2.56 Å, 4 Pd at 2.58 Å, 4 Al at 2.99 Å, 2 Mn at 3.03–3.21 Å
Cu ×1 at 0.5000 0.5000 0.2367; neighbours 4 Al at 2.56 Å, 4 Mn at 2.64 Å, 2 Pd at 2.92–3.32 Å, 4 Cu at 2.99 Å
Pd ×1 at 0.5000 0.5000 0.7684; neighbours 4 Al at 2.58 Å, 4 Mn at 2.73 Å, 2 Cu at 2.92–3.32 Å, 4 Pd at 2.99 Å
Volume 55.7 Å³ per formula unit, formation energy -1.68 eV per formula unit


Relaxed crystal structures (±5 kJ/mol per atom)

SnCCl3
Space group Pm-3m (No. 221), 5 atoms in the conventional cell
Cell: a = 5.105 Å
Sn ×1 at 0.5000 0.5000 0.5000
C ×1 at 0.0000 0.0000 0.0000
Cl ×3 at 0.5000 0.5000 0.0000
Volume 133.0 Å³ per formula unit, formation energy 348 kJ/mol

For 2022, the call for projects for FTA Section 5310 funds will be open from August 1 to 31st. Click HERE for more information.

See the links below for additional information about the call for projects:

Related links

FTA 5310 Circular

This document contains detailed information about the Section 5310 funding program and the type of projects/activities that are eligible to receive funding through this program. We recommend that any agency looking for funding opportunities to address the transportation needs of seniors, people with disabilities, and low-income individuals review this document for an overview of the federal grant program. TPO staff is available to help answer any questions from partner agencies or community organizations interested in this program.

CARTA Program Management Plan for 5310 Funding

As the designated recipient of 5310 funding for the TPO area, CARTA is required to develop a Program Management Plan to outline their plan for grant management. This document gives an overview of CARTA’s responsibilities as the designated recipient, which include notifying eligible local entities of funding availability, developing project selection processes, determining project eligibility, and ensuring that all sub-recipients comply with the requirements outlined in the federal grant.

2017 FTA Slideshow: Current Trends and Innovations in the 5310 Program

This is a slideshow presentation that the FTA presented via webinar at the 2017 annual symposium. It provides an overview and summary of current trends and innovations related to the 5310 funding program as well as Mobility on Demand programs. It can be a helpful resource for people looking to learn more about federal transit funding opportunities and ongoing initiatives.

If you have any additional inquiries about the Coordinated Plan, the Human Services Transportation Committee, or the Section 5310 program, please contact Caroline Daigle at cdaigle@chattanooga.gov or (423) 643-5947.